'''
Effects of one substituent (calculated, gas phase, 298.15 K, machine-learned potential, ±0.6 kcal/mol):

Deprotonation enthalpy

| substituent | molecule | product | deprotonation enthalpy (kcal/mol) |
| --- | --- | --- | --- |
| chloromethyl | C=CC(OC(=O)CCCl)S(C)(=O)=O | C=C[C-](OC(=O)CCCl)S(C)(=O)=O | 347.8 |
| silyl | C=CC(OC(=O)C[SiH3])S(C)(=O)=O | C=C[C-](OC(=O)C[SiH3])S(C)(=O)=O | 350.3 |
| H | C=CC(OC(C)=O)S(C)(=O)=O | C=C[C-](OC(C)=O)S(C)(=O)=O | 347.8 |
| 2-thienyl | C=CC(OC(=O)Cc1cccs1)S(C)(=O)=O | C=C[C-](OC(=O)Cc1cccs1)S(C)(=O)=O | 350.4 |
| carboxy | C=CC(OC(=O)CC(=O)O)S(C)(=O)=O | C=C[C-](OC(=O)CC(=O)O)S(C)(=O)=O | 342.0 |
| formyl | C=CC(OC(=O)CC=O)S(C)(=O)=O | C=C[C-](OC(=O)CC=O)S(C)(=O)=O | 347.4 |

Proton affinity

| substituent | molecule | product | proton affinity (kcal/mol) |
| --- | --- | --- | --- |
| methoxycarbonyl | COC(=O)CNC(=O)CO[N+](=O)[O-] | COC(=O)CNC(=[OH+])CO[N+](=O)[O-] | 209.6 |
| ethyl | CCCNC(=O)CO[N+](=O)[O-] | CCCNC(=[OH+])CO[N+](=O)[O-] | 205.7 |
| bromo | O=C(CO[N+](=O)[O-])NCBr | O=[N+]([O-])OCC(=[OH+])NCBr | 197.6 |
| phenyl | O=C(CO[N+](=O)[O-])NCc1ccccc1 | O=[N+]([O-])OCC(=[OH+])NCc1ccccc1 | 209.5 |
| H | CNC(=O)CO[N+](=O)[O-] | CNC(=[OH+])CO[N+](=O)[O-] | 203.5 |
| carboxy | O=C(O)CNC(=O)CO[N+](=O)[O-] | O=C(O)CNC(=[OH+])CO[N+](=O)[O-] | 206.0 |
| amino | NCNC(=O)CO[N+](=O)[O-] | NCNC(=[OH+])CO[N+](=O)[O-] | 212.1 |


Conformers (calculated, isolated molecules, atoms numbered as in the SMILES, hydrogens last, from a machine-learned potential, ±0.1 kcal/mol)

CS/C=C\c1cccs1

conformer: shape | ΔE (kcal/mol)
- 1: C1-S2-C3-C4 180°; C3-C4-C5-C6 -1° | 0.00
- 2: C1-S2-C3-C4 -172°; C3-C4-C5-C6 -7° | 0.04

COC(=O)[C@@H]1CCCC[C@H]1S(=O)(=O)c1ccccc1C

- 1: C1-O2-C3-O4 0°; O2-C3-C5-C6 -48°; C9-C10-S11-O12 180°; C10-S11-C14-C15 105°; C3 on C5 axial; S11 on C10 axial | 0.00
- 2: C1-O2-C3-O4 -1°; O2-C3-C5-C6 167°; C9-C10-S11-O12 179°; C10-S11-C14-C15 104°; C3 on C5 axial; S11 on C10 axial | 0.94
- 3: C1-O2-C3-O4 0°; O2-C3-C5-C6 -52°; C9-C10-S11-O12 -177°; C10-S11-C14-C15 -82°; C3 on C5 axial; S11 on C10 axial | 0.98
- 4: C1-O2-C3-O4 2°; O2-C3-C5-C6 -89°; C9-C10-S11-O12 63°; C10-S11-C14-C15 -108° | 1.61

O[C@@H]1[C@@H]2CCCO[C@@](O)(OCCc3ccccc3)C[C@@]12O

- 1: H22-O1-C2-C3 -59°; O7-C8-O9-H31 -92°; O7-C8-O10-C11 -65°; C8-O10-C11-C12 -180°; O10-C11-C12-C13 -180°; hydrogen bond O9-H···O21 1.95 Å; hydrogen bond O21-H···O1 2.00 Å | 0.00
- 2: H22-O1-C2-C3 -59°; O7-C8-O9-H31 -92°; O7-C8-O10-C11 -66°; C8-O10-C11-C12 158°; O10-C11-C12-C13 -67°; hydrogen bond O9-H···O21 1.98 Å; hydrogen bond O21-H···O1 2.00 Å | 0.12
- 3: H22-O1-C2-C3 -58°; O7-C8-O9-H31 -92°; O7-C8-O10-C11 -69°; C8-O10-C11-C12 158°; O10-C11-C12-C13 178°; hydrogen bond O9-H···O21 1.96 Å; hydrogen bond O21-H···O1 2.00 Å | 0.20
- 4: H22-O1-C2-C3 75°; O7-C8-O9-H31 67°; O7-C8-O10-C11 36°; C8-O10-C11-C12 -123°; O10-C11-C12-C13 60°; hydrogen bond O1-H···O21 2.01 Å; hydrogen bond O21-H···O9 1.98 Å | 1.84
- 5: H22-O1-C2-C3 -58°; O7-C8-O9-H31 -92°; O7-C8-O10-C11 -176°; C8-O10-C11-C12 -136°; O10-C11-C12-C13 63°; hydrogen bond O9-H···O21 1.97 Å; hydrogen bond O21-H···O1 2.00 Å | 2.15

O[C@@H]1[C@@H]2CCCO[C@@](O)(OCCc3ccccc3)C[C@]12O

- 1: H22-O1-C2-C3 -80°; O7-C8-O9-H31 -172°; O7-C8-O10-C11 -60°; C8-O10-C11-C12 153°; O10-C11-C12-C13 -62°; hydrogen bond O21-H···O10 2.13 Å | 0.00
- 2: H22-O1-C2-C3 153°; O7-C8-O9-H31 -174°; O7-C8-O10-C11 -59°; C8-O10-C11-C12 90°; O10-C11-C12-C13 47°; hydrogen bond O21-H···O10 2.11 Å | 0.47
'''

Repeat everything above word for word.

Effects of one substituent (calculated, gas phase, 298.15 K, machine-learned potential, ±0.6 kcal/mol):

Deprotonation enthalpy

| substituent | molecule | product | deprotonation enthalpy (kcal/mol) |
| --- | --- | --- | --- |
| chloromethyl | C=CC(OC(=O)CCCl)S(C)(=O)=O | C=C[C-](OC(=O)CCCl)S(C)(=O)=O | 347.8 |
| silyl | C=CC(OC(=O)C[SiH3])S(C)(=O)=O | C=C[C-](OC(=O)C[SiH3])S(C)(=O)=O | 350.3 |
| H | C=CC(OC(C)=O)S(C)(=O)=O | C=C[C-](OC(C)=O)S(C)(=O)=O | 347.8 |
| 2-thienyl | C=CC(OC(=O)Cc1cccs1)S(C)(=O)=O | C=C[C-](OC(=O)Cc1cccs1)S(C)(=O)=O | 350.4 |
| carboxy | C=CC(OC(=O)CC(=O)O)S(C)(=O)=O | C=C[C-](OC(=O)CC(=O)O)S(C)(=O)=O | 342.0 |
| formyl | C=CC(OC(=O)CC=O)S(C)(=O)=O | C=C[C-](OC(=O)CC=O)S(C)(=O)=O | 347.4 |

Proton affinity

| substituent | molecule | product | proton affinity (kcal/mol) |
| --- | --- | --- | --- |
| methoxycarbonyl | COC(=O)CNC(=O)CO[N+](=O)[O-] | COC(=O)CNC(=[OH+])CO[N+](=O)[O-] | 209.6 |
| ethyl | CCCNC(=O)CO[N+](=O)[O-] | CCCNC(=[OH+])CO[N+](=O)[O-] | 205.7 |
| bromo | O=C(CO[N+](=O)[O-])NCBr | O=[N+]([O-])OCC(=[OH+])NCBr | 197.6 |
| phenyl | O=C(CO[N+](=O)[O-])NCc1ccccc1 | O=[N+]([O-])OCC(=[OH+])NCc1ccccc1 | 209.5 |
| H | CNC(=O)CO[N+](=O)[O-] | CNC(=[OH+])CO[N+](=O)[O-] | 203.5 |
| carboxy | O=C(O)CNC(=O)CO[N+](=O)[O-] | O=C(O)CNC(=[OH+])CO[N+](=O)[O-] | 206.0 |
| amino | NCNC(=O)CO[N+](=O)[O-] | NCNC(=[OH+])CO[N+](=O)[O-] | 212.1 |


Conformers (calculated, isolated molecules, atoms numbered as in the SMILES, hydrogens last, from a machine-learned potential, ±0.1 kcal/mol)

CS/C=C\c1cccs1

conformer: shape | ΔE (kcal/mol)
- 1: C1-S2-C3-C4 180°; C3-C4-C5-C6 -1° | 0.00
- 2: C1-S2-C3-C4 -172°; C3-C4-C5-C6 -7° | 0.04

COC(=O)[C@@H]1CCCC[C@H]1S(=O)(=O)c1ccccc1C

- 1: C1-O2-C3-O4 0°; O2-C3-C5-C6 -48°; C9-C10-S11-O12 180°; C10-S11-C14-C15 105°; C3 on C5 axial; S11 on C10 axial | 0.00
- 2: C1-O2-C3-O4 -1°; O2-C3-C5-C6 167°; C9-C10-S11-O12 179°; C10-S11-C14-C15 104°; C3 on C5 axial; S11 on C10 axial | 0.94
- 3: C1-O2-C3-O4 0°; O2-C3-C5-C6 -52°; C9-C10-S11-O12 -177°; C10-S11-C14-C15 -82°; C3 on C5 axial; S11 on C10 axial | 0.98
- 4: C1-O2-C3-O4 2°; O2-C3-C5-C6 -89°; C9-C10-S11-O12 63°; C10-S11-C14-C15 -108° | 1.61

O[C@@H]1[C@@H]2CCCO[C@@](O)(OCCc3ccccc3)C[C@@]12O

- 1: H22-O1-C2-C3 -59°; O7-C8-O9-H31 -92°; O7-C8-O10-C11 -65°; C8-O10-C11-C12 -180°; O10-C11-C12-C13 -180°; hydrogen bond O9-H···O21 1.95 Å; hydrogen bond O21-H···O1 2.00 Å | 0.00
- 2: H22-O1-C2-C3 -59°; O7-C8-O9-H31 -92°; O7-C8-O10-C11 -66°; C8-O10-C11-C12 158°; O10-C11-C12-C13 -67°; hydrogen bond O9-H···O21 1.98 Å; hydrogen bond O21-H···O1 2.00 Å | 0.12
- 3: H22-O1-C2-C3 -58°; O7-C8-O9-H31 -92°; O7-C8-O10-C11 -69°; C8-O10-C11-C12 158°; O10-C11-C12-C13 178°; hydrogen bond O9-H···O21 1.96 Å; hydrogen bond O21-H···O1 2.00 Å | 0.20
- 4: H22-O1-C2-C3 75°; O7-C8-O9-H31 67°; O7-C8-O10-C11 36°; C8-O10-C11-C12 -123°; O10-C11-C12-C13 60°; hydrogen bond O1-H···O21 2.01 Å; hydrogen bond O21-H···O9 1.98 Å | 1.84
- 5: H22-O1-C2-C3 -58°; O7-C8-O9-H31 -92°; O7-C8-O10-C11 -176°; C8-O10-C11-C12 -136°; O10-C11-C12-C13 63°; hydrogen bond O9-H···O21 1.97 Å; hydrogen bond O21-H···O1 2.00 Å | 2.15

O[C@@H]1[C@@H]2CCCO[C@@](O)(OCCc3ccccc3)C[C@]12O

- 1: H22-O1-C2-C3 -80°; O7-C8-O9-H31 -172°; O7-C8-O10-C11 -60°; C8-O10-C11-C12 153°; O10-C11-C12-C13 -62°; hydrogen bond O21-H···O10 2.13 Å | 0.00
- 2: H22-O1-C2-C3 153°; O7-C8-O9-H31 -174°; O7-C8-O10-C11 -59°; C8-O10-C11-C12 90°; O10-C11-C12-C13 47°; hydrogen bond O21-H···O10 2.11 Å | 0.47

Archive for February, 2008

Educational machinery

February 20, 2008

I’m working on a question I can’t possibly answer, not here, in this post, but I’m reading and thinking and making notes on the turn to Marx in the late 60s early 70s in communication theory. The question is: why the turn to Marx and not Nietzsche as in the 80s? Like I said, I don’t think I can answer it, but I don’t think an answer is the point of the exercise. The question interests me on a number of levels. It’s a question I’ll be working on for the rest of my days.

If you are thinking to change the world, you’ve got a friend in both Marx and Nietzsche. I’m writing this post to situate myself in the edublogger space. I’m sure I’ll be writing posts like this one with regularity. Situating myself in space will help articulate my position, but also speak to others with similar positions. At this point I can only state vaguely my desire to change education in Canada, to first articulate and then create a difference between what’s on offer (given) and what is possible. I know there are other writers/educators who want to experiment with educational possibilities and eventually I’ll find my way into that section of the edublogger community. As well, maybe at some point, I’ll get into the idea of pushing educational technology/machinery but for now a critique is needed.

And this is the purpose of this post: to initiate the critique and to situate this critique within the edublogger sphere. The critique’s object is not education, it is society and the process of socialization. This situating post, as vague as it is, is necessary to hold in mind the idea of education in the critique of society and socialization.

Writing Sample

February 9, 2008

For my application I was asked to submit a writing sample. There it is.


A couple comments:

1. As part of my application I submitted two articles as writing samples. They were from a community newspaper so showed no academic ability. It was suggested I submit academic writing. In the week and a half I had to research and prepare this as yet non-existent academic work, an idea (all I need is one idea) was a very elusive substance. An idea did come, and if you take the time to read the paper you might see it. The idea came late, but better late than far too late.

2. That idea has been growing and connecting with other ideas. I’ve been struck over and over again how writers tend to rework the same material. Many philosophers write the same book over and over again. I mention this because in the past few days since finishing this paper, in this flurry of ideas I was led to an idea of my youth. It’s as if I’ve been unconsciously working on the same problem for two decades.